
Mindfulness in Adult Literacy programmes – My Experience, by Elaine Clifford
I would like to share my experience of using Mindfulness with some of the groups I work with. I started using Mindfulness after an In-service within Killarney ABE in December 2015 where one of the tutors presented a session about Mindfulness. Her words will always remain with me;
‘We charge our phones but we do not always charge our bodies and minds’.
Some of the groups I work with find it challenging to focus and concentrate so I decided to try Mindfulness with them. I discussed with the learners what I was hoping to do and they were happy to participate. These learners enjoy it so much they now remind me about our ‘relaxation time’ as I sometimes forget!
The Process
I start my session by asking learners to get into a comfortable position and to bring awareness to their breath and to how they are feeling today. I encourage learners to relax their whole body and to calm their thoughts and breath. I will read something for the group – this varies from week to week and could be from the Internet, a book or even a poem. This lasts for approximately three minutes. I ask learners to bring awareness again to their breath and to how they are feeling – is it different from when we started? I introduce some gentle movement (move fingers, toes, head from side to side) and we awaken our bodies and minds leaving us more open and ready to start our session.
It is not relevant with all groups but it is something which has powerful benefits for both you as a tutor and for your group.
Learners are more open to learning, they are calmer and, as one learner said, ‘it is like our warm-up Elaine for the class’.
Learner Quotes about their experience of Mindfulness as part of their programme:

‘We are told to continually stay in the present. Mindfulness helps this process. I find it difficult to concentrate but the mindfulness helps’.

~~~
# Relaxed crystal structures (computed, from a machine-learned potential, ±0.7 kcal/mol per atom)

### Eu2BiSbO6
Space group Fm-3m (No. 225), 40 atoms in the conventional cell
Cell: a = 8.414 Å
Eu ×8 at 0.2500 0.2500 0.2500
Bi ×4 at 0.0000 0.0000 0.0000
Sb ×4 at 0.5000 0.5000 0.5000
O ×24 at 0.2668 0.5000 0.5000
Volume 148.9 Å³ per formula unit, formation energy -498 kcal/mol
Same arrangement of atoms: Sr2PrTaO6, Rb2LiYI6, Ba2TmRuO6, Ba2ErUO6

### MgAu4Se4Cl4O12
Space group P1 (No. 1), 25 atoms in the conventional cell
Cell: a = 4.112 Å, b = 10.118 Å, c = 10.613 Å, α = 96.62 °, β = 91.06 °, γ = 100.36 °
Mg ×1 at 0.1476 0.2092 0.1287
Au ×1 at 0.0858 0.1995 0.4778
Au ×1 at 0.0234 0.9658 0.9855
Au ×1 at 0.9266 0.7871 0.5242
Au ×1 at 0.0026 0.4995 0.0021
Se ×1 at 0.8212 0.3847 0.2674
Se ×1 at 0.2282 0.9423 0.2885
Se ×1 at 0.8011 0.0393 0.7116
Se ×1 at 0.2043 0.6474 0.7621
Cl ×1 at 0.2260 0.6411 0.4261
Cl ×1 at 0.7979 0.3432 0.5828
Cl ×1 at 0.1929 0.3095 0.9143
Cl ×1 at 0.7846 0.6706 0.1027
O ×1 at 0.6421 0.2537 0.1596
O ×1 at 0.6265 0.9065 0.6034
O ×1 at 0.1062 0.2962 0.3244
O ×1 at 0.0564 0.9698 0.7980
O ×1 at 0.1366 0.1083 0.6267
O ×1 at 0.0181 0.0140 0.1787
O ×1 at 0.3893 0.0858 0.3858
O ×1 at 0.8767 0.6953 0.6765
O ×1 at 0.1304 0.4448 0.1701
O ×1 at 0.8892 0.8823 0.3680
O ×1 at 0.3389 0.7685 0.8746
O ×1 at 0.8805 0.5430 0.8355
Volume 431.1 Å³ per formula unit, formation energy -397 kcal/mol

### C11F7
Space group C2/m (No. 12), 72 atoms in the conventional cell
Cell: a = 8.833 Å, b = 7.646 Å, c = 13.088 Å, β = 100.45 °
C ×8 at 0.0519 0.1561 0.9664
C ×4 at 0.6062 0.5000 0.9312
C ×4 at 0.7125 0.5000 0.8622
C ×4 at 0.8033 0.5000 0.8033
C ×4 at 0.9107 0.5000 0.7350
C ×8 at 0.9655 0.6561 0.7001
C ×8 at 0.0716 0.6574 0.6344
C ×4 at 0.1257 0.5000 0.6023
F ×8 at 0.1008 0.3076 0.9346
F ×8 at 0.9149 0.8076 0.7304
F ×8 at 0.1216 0.8069 0.6013
F ×4 at 0.2278 0.5000 0.5398
Volume 217.3 Å³ per formula unit, formation energy -228 kcal/mol

### LiAg2TaNbO6
Space group Amm2 (No. 38), 22 atoms in the conventional cell
Cell: a = 7.999 Å, b = 5.667 Å, c = 5.676 Å
Li ×2 at 0.5000 0.0000 0.9330
Ta ×2 at 0.0000 0.0000 0.5033
Nb ×2 at 0.5000 0.0000 0.4453
Ag ×4 at 0.8002 0.0000 0.0176
O ×4 at 0.5000 0.7462 0.6940
O ×4 at 0.0000 0.7592 0.7543
O ×4 at 0.7537 0.0000 0.4680
Volume 128.7 Å³ per formula unit, formation energy -503 kcal/mol
~~~

‘Mindfulness means I can relax, get the tension out of my body, forget my worries, calm my mind and get ready to focus for my class. It helps me to forget all that is outside the classroom and get my mind ready for the class’.

Resources I have found useful:
• Headspace – App https://www.headspace.com/
• ‘Mind Over Mountains’, which offers insights and tips on living a full and authentic life by Susan Fitzgerald.
• http://www.dailytenminutes.com/2012/06/story-elephant-mindset.html

Unrelated to the text above, a data listing:
____________
## Lowest-energy products of mixtures of solids, 0 K (computed, machine-learned potential)

Ag2Te + Bi: no products of lower energy found
Bi2Se3 + 3 Mg = 2 Bi + 3 MgSe   -7.60 ± 0.3 eV
SiF4 + 4 Na = Si + 4 NaF   -6.74 ± 0.18 eV
3 FeSe + 3 Yb2Se3 = Fe + 2 FeSe2 + 2 Yb3Se4   -0.39 ± 0.8 eV
Sc2S3 + Sb2S3: no products of lower energy found
2 EuN + 3 Be = 2 Eu + Be3N2   -1.31 ± 0.6 eV
____________

Mindfulness in Adult Literacy programmes – My Experience, by Jane Savage
I have been practising meditation for myself for many years and was similarly inspired by the In-service of December 2015 to try Mindfulness with my Learners. I have been using it since then with two classes of learners of different levels who have learning difficulties.
I take one group on Monday mornings and some of the learners in the group find the transition from being at home at the weekend to attending class in ABE particularly challenging. This was apparent from time spent in the bathroom or in the kitchen looking for a drink before class. Since beginning Mindfulness sessions this behaviour has ceased.
The Process I use
I put a mindfulness or meditation video from YouTube on the Interactive whiteboard or PC – there are many to choose from but my preference is for ones with images of nature, either changing or not. The music on these clips is very relaxing in itself and would often run for hours.
We light a candle and then go through the process of sitting comfortably (but not so as to go to sleep). I talk them through relaxing and letting go of any tension and worries or cares that they may have had before class. We close our eyes, put a smile on our face and try to be in the present moment, listening to the music or other sounds but not being distracted by them. I tell them that this is a time and a space especially for them.
After 3 or 4 minutes I say that I’m going to ring a bell after which we open our eyes and wiggle our fingers and toes. I ask how everyone feels and always get a positive response.
Both groups of learners (and their instructors) say they look forward to the mindfulness practice and have asked me to include it at the beginning of class.
As mentioned above, any negative behaviour before class no longer occurs and I find the Learners can now focus on their learning better.
I find the positive energy in the classroom improves the group dynamic but, as Elaine has mentioned, it is not necessarily appropriate for every group so use your discretion.

The piece is interrupted here by simulation data:
____________
## Crystal structures (calculated, ±0.03 eV/atom)

### Ba4MgRh4O12
Space group Cm (No. 8), 42 atoms in the conventional cell
Cell: a = 10.095 Å, b = 5.686 Å, c = 9.987 Å, β = 94.05 °
Ba ×2 at 0.1589 0.5000 0.7295; neighbours 10 O at 2.55–3.16 Å
Ba ×2 at 0.2625 0.0000 0.2952; neighbours 11 O at 2.54–3.56 Å
Ba ×2 at 0.4632 0.5000 0.5192; neighbours 10 O at 2.70–3.14 Å
Ba ×2 at 0.0280 0.0000 0.9645; neighbours 11 O at 2.67–3.25 Å
Mg ×2 at 0.4524 0.0000 0.1141; neighbours 5 O at 1.95–2.02 Å
Rh ×2 at 0.3513 0.0000 0.8767; neighbours 6 O at 2.01–2.12 Å
Rh ×2 at 0.1338 0.5000 0.3788; neighbours 6 O at 1.98–2.12 Å
Rh ×2 at 0.2029 0.5000 0.1126; neighbours 6 O at 1.99–2.12 Å
Rh ×2 at 0.3082 0.0000 0.6089; neighbours 6 O at 1.98–2.05 Å
O ×4 at 0.4003 0.2273 0.7343; neighbours 2 Rh at 1.98–2.01 Å, 4 Ba at 2.76–2.99 Å
O ×4 at 0.0796 0.7148 0.2176; neighbours 1 Mg at 2.01 Å, 2 Rh at 2.06–2.08 Å, 3 Ba at 2.54–3.56 Å
O ×2 at 0.3034 0.5000 0.2910; neighbours 2 Rh at 1.98 Å, 3 Ba at 2.70–2.87 Å
O ×2 at 0.1820 0.0000 0.7583; neighbours 2 Rh at 2.01–2.03 Å, 4 Ba at 2.67–3.14 Å
O ×4 at 0.1925 0.7556 0.5087; neighbours 2 Rh at 2.01–2.03 Å, 4 Ba at 2.68–3.09 Å
O ×4 at 0.3185 0.2353 0.0347; neighbours 1 Mg at 2.02 Å, 2 Rh at 2.09–2.11 Å, 3 Ba at 2.73–3.25 Å
O ×2 at 0.4534 0.0000 0.4755; neighbours 2 Rh at 2.05–2.12 Å, 4 Ba at 2.54–3.16 Å
O ×2 at 0.0524 0.5000 0.9541; neighbours 1 Mg at 1.95 Å, 2 Rh at 2.12 Å, 3 Ba at 2.55–2.86 Å
Volume 285.9 Å³ per formula unit, formation energy −1.860 eV/atom

---

### Ba4MgRh4O12
Space group Cm (No. 8), 42 atoms in the conventional cell
Cell: a = 10.335 Å, b = 5.632 Å, c = 10.015 Å, β = 99.14 °
Ba ×2 at 0.5966 0.0000 0.2895; neighbours 10 O at 2.59–3.17 Å
Ba ×2 at 0.8400 0.5000 0.7391; neighbours 11 O at 2.64–3.03 Å
Ba ×2 at 0.9707 0.0000 0.5189; neighbours 11 O at 2.73–3.15 Å
Ba ×2 at 0.5508 0.5000 0.9466; neighbours 10 O at 2.61–3.22 Å
Mg ×2 at 0.8172 0.0000 0.1351; neighbours 5 O at 2.00–2.10 Å
Rh ×2 at 0.8237 0.5000 0.1215; neighbours 5 O at 2.01–2.05 Å
Rh ×2 at 0.6539 0.0000 0.6159; neighbours 6 O at 1.98–2.06 Å, 1 Rh at 2.58 Å
Rh ×2 at 0.7130 0.0000 0.8761; neighbours 6 O at 1.98–2.06 Å, 1 Rh at 2.58 Å
Rh ×2 at 0.7926 0.5000 0.3888; neighbours 6 O at 2.02–2.04 Å
O ×4 at 0.8674 0.2537 0.2730; neighbours 1 Mg at 2.00 Å, 2 Rh at 2.04 Å, 3 Ba at 2.73–3.17 Å
O ×4 at 0.6061 0.7668 0.7503; neighbours 2 Rh at 2.00–2.02 Å, 4 Ba at 2.61–3.03 Å
O ×2 at 0.8300 0.0000 0.7277; neighbours 2 Rh at 1.98–2.06 Å, 4 Ba at 2.73–2.90 Å
O ×2 at 0.6643 0.5000 0.2144; neighbours 2 Rh at 2.02 Å, 3 Ba at 2.75–3.03 Å
O ×4 at 0.6985 0.7389 0.4920; neighbours 2 Rh at 2.02 Å, 4 Ba at 2.59–3.15 Å
O ×4 at 0.8321 0.2407 0.9859; neighbours 2 Rh at 2.01–2.03 Å, 1 Mg at 2.04 Å, 3 Ba at 2.72–3.22 Å
O ×2 at 0.9608 0.5000 0.5256; neighbours 2 Rh at 2.04–2.06 Å, 4 Ba at 2.64–2.93 Å
O ×2 at 0.6218 0.0000 0.0357; neighbours 1 Rh at 1.98 Å, 1 Mg at 2.10 Å, 3 Ba at 2.60–3.01 Å
Volume 287.8 Å³ per formula unit, formation energy −1.868 eV/atom

---

### Ba4MgRh4O12
Space group P1 (No. 1), 21 atoms in the conventional cell
Cell: a = 5.733 Å, b = 5.898 Å, c = 10.117 Å, α = 87.23 °, β = 89.98 °, γ = 61.02 °
Ba ×1 at 0.3369 0.3253 0.2695; neighbours 12 O at 2.77–3.28 Å
Ba ×1 at 0.7233 0.5551 0.7043; neighbours 11 O at 2.64–3.23 Å
Ba ×1 at 0.0191 0.9608 0.5017; neighbours 12 O at 2.79–3.16 Å
Ba ×1 at 0.9692 0.0607 0.0723; neighbours 9 O at 2.50–3.31 Å
Mg ×1 at 0.4483 0.1009 0.8534; neighbours 3 O at 1.85–1.92 Å
____________
(end of the data)

Quotes about Mindfulness in class
